== Material ==
/*
Vibrations of CC(C)(C)c1cnnnc1C(=O)O[C@@H]1NC[C@H]2CCC[C@@H]21, C15H22N4O2, calculated (gas phase, harmonic):

Frequencies (harmonic, cm-1): 20, 38, 47, 66, 81, 95, 102, 128, 156, 185, 205, 227, 234, 242, 268, 272, 286, 325, 333, 350, 358, 371, 393, 400, 461, 481, 506, 548, 558, 563, 603, 634, 654, 706, 765, 772, 777, 798, 838, 847, 865, 890, 906, 918, 937, 950, 959, 962, 965, 969, 972, 981, 999, 1021, 1054, 1061, 1062, 1075, 1092, 1128, 1149, 1152, 1159, 1179, 1194, 1206, 1232, 1242, 1245, 1262, 1276, 1278, 1290, 1306, 1315, 1325, 1329, 1332, 1350, 1380, 1393, 1405, 1410, 1412, 1416, 1425, 1439, 1460, 1487, 1494, 1498, 1499, 1507, 1514, 1522, 1523, 1532, 1535, 1558, 1586, 1779, 2995, 2997, 3022, 3032, 3032, 3036, 3046, 3065, 3075, 3088, 3099, 3103, 3105, 3112, 3113, 3117, 3117, 3129, 3134, 3146, 3218, 3620
Zero-point energy: 960 kJ/mol
Entropy at 298.15 K (vibrations below 60 cm^-1 counted as 60): 598.3 J/(mol K)
Rotational constants (GHz): 0.529, 0.197, 0.174

* * *

**Conformers (calculated, gas phase, atoms numbered as in the SMILES, hydrogens last, from a machine-learned potential, ±0.1 kcal/mol)**

**CS(=O)(=O)c1ccc(OC[C@]2(/C=N\O)CN2)c2ccccc12**

| conformer | shape | ΔE (kcal/mol) |
| --- | --- | --- |
| 1 | C1-S2-C5-C6 -107°; C7-C8-O9-C10 0°; C8-O9-C10-C11 -180°; O9-C10-C11-C12 -176°; C10-C11-C12-N13 -69° | 0.00 |
| 2 | C1-S2-C5-C6 -107°; C7-C8-O9-C10 0°; C8-O9-C10-C11 179°; O9-C10-C11-C12 -66°; C10-C11-C12-N13 -70° | 0.26 |
| 3 | C1-S2-C5-C6 107°; C7-C8-O9-C10 1°; C8-O9-C10-C11 179°; O9-C10-C11-C12 -57°; C10-C11-C12-N13 -72° | 1.16 |
| 4 | C1-S2-C5-C6 -107°; C7-C8-O9-C10 -3°; C8-O9-C10-C11 -178°; O9-C10-C11-C12 64°; C10-C11-C12-N13 -102° | 1.82 |

**CS(=O)(=O)c1ccc(OC[C@H]2OCC[C@H]3OC[C@H]32)o1**

| conformer | shape | ΔE (kcal/mol) |
| --- | --- | --- |
| 1 | C1-S2-C5-C6 -114°; C7-C8-O9-C10 -6°; C8-O9-C10-C11 -81°; O9-C10-C11-O12 173° | 0.00 |
| 2 | C1-S2-C5-C6 113°; C7-C8-O9-C10 0°; C8-O9-C10-C11 176°; O9-C10-C11-O12 -76° | 0.25 |
| 3 | C1-S2-C5-C6 113°; C7-C8-O9-C10 1°; C8-O9-C10-C11 178°; O9-C10-C11-O12 -73° | 0.49 |
| 4 | C1-S2-C5-C6 -112°; C7-C8-O9-C10 -176°; C8-O9-C10-C11 175°; O9-C10-C11-O12 174° | 0.61 |
| 5 | C1-S2-C5-C6 114°; C7-C8-O9-C10 -1°; C8-O9-C10-C11 -82°; O9-C10-C11-O12 174° | 0.66 |

**CS(=O)(=O)c1ccc(OC[C@H]2OCC[C@H]3OC[C@@H]32)o1**

| conformer | shape | ΔE (kcal/mol) |
| --- | --- | --- |
| 1 | C1-S2-C5-C6 -113°; C7-C8-O9-C10 -1°; C8-O9-C10-C11 -180°; O9-C10-C11-O12 -178°; C10 on C11 equatorial; O16 on C15 equatorial; C17 on C18 equatorial | 0.00 |
| 2 | C1-S2-C5-C6 -103°; C7-C8-O9-C10 -134°; C8-O9-C10-C11 -109°; O9-C10-C11-O12 -61°; C10 on C11 equatorial; O16 on C15 equatorial; C17 on C18 equatorial | 0.88 |
| 3 | C1-S2-C5-C6 114°; C7-C8-O9-C10 -12°; C8-O9-C10-C11 96°; O9-C10-C11-O12 -74°; C10 on C11 equatorial; O16 on C15 equatorial; C17 on C18 equatorial | 0.97 |
| 4 | C1-S2-C5-C6 -108°; C7-C8-O9-C10 -179°; C8-O9-C10-C11 -179°; O9-C10-C11-O12 71°; C10 on C11 equatorial; O16 on C15 equatorial; C17 on C18 equatorial | 1.30 |
| 5 | C1-S2-C5-C6 -109°; C7-C8-O9-C10 -140°; C8-O9-C10-C11 177°; O9-C10-C11-O12 -69°; C10 on C11 equatorial; O16 on C15 equatorial; C17 on C18 equatorial | 1.66 |

**CS(=O)(=O)c1ccc(S(=O)(=O)[C@H]2C[C@H](NO)NCN2)cc1C(F)F**

| conformer | shape | ΔE (kcal/mol) |
| --- | --- | --- |
| 1 | C1-S2-C5-C6 98°; C7-C8-S9-O10 25°; C8-S9-C12-C13 173°; C13-C14-N15-O16 -175°; C14-N15-O16-H35 -125°; S9 on C12 equatorial; N15 on C14 axial | 0.00 |
*/

== Request ==
How many lines above contain "energy"?

== Reply ==
1

Algeria: No Cure For The Oil Curse


April 16, 2014: The presidential election is held tomorrow and the voters are not happy at the fact that the incumbent (Abdelaziz Bouteflika) is being reelected even though he is too infirm (via age and a recent stroke) to campaign himself, much less govern. The give other candidates believe the government will rig the vote. Most Algerians want Bouteflika and his corrupt cronies out of power but that is not happening as long as Bouteflika still has the support of the security forces. He does have that support so he can hang on. As public anger grows there is a the growing risk of dissatisfaction spreading to the soldiers and police, who have a better sense of the public mood than the wealthy and corrupt officials and businessmen who surround Bouteflika. This could get ugly and to avoid losing power the government offered to change the constitution to, in theory, give more people more access to government decision making. Most Algerians see this another scam that provides the illusion of democracy while the reality is still rigged elections and bureaucrats doing what they want, not what the people need.

Bouteflika has been in power since 1999 and he held on mainly because the oil price shot up because of growing demand from India and East Asia. The Algerian government took in over $700 billion dollars during the last fifteen years and Algerians could not help but notice that senior politicians and their families became enormously rich while the rest of the economy stagnated and the unemployment rate kept going up. In response to this the government has been more active in prosecuting corrupt officials, but it’s always the lower ranking ones. The most senior people and their families are largely immune. These families became rich via the simple technique of adding 10-20 percent to the cost of government contracts and distributing that money among themselves. Nothing unique about that, nor about how as long as the security forces are well paid and content the plundering can continue indefinitely. Only a major uprising can upset this and that is very hard to get going as long as the people running the government know who to pay off, who to chase out of the country and who to imprison or murder. Many Algerians believe the current crooks running things are losing their touch and many Algerians see growing opportunities for another revolution. That, however, is no panacea because these rebellions against corrupt older rebels often results in a new generation of corrupt officials taking over. This is an ancient problem in nations that have lucrative natural resource exports. With lots of money flowing through a small group of people (the government) it is all too easy for those in power to take a cut and pay off enough subordinates to keep this scam going indefinitely, or until replaced by another gang of crooks.

April 13, 2014: About 120 kilometers east of the capital (in the largely Berber Kabylie region) troops ambushed some Islamic terrorists and killed two of them. Later in the day, further east (Khenchela, near the Tunisian border) troops killed four more Islamic terrorists.

April 12, 2014: Islamic terrorists released a video of one of the three Algerian diplomats taken captive by Islamic terrorists in Mali in April 2012. This is the first message from the kidnappers since January 2013. Originally seven Algerians were taken but since then three have been released and one killed. Now there is proof that one of the three is still alive. There has been no direct contact with the captors since a French led invasion of northern Mali in January 2013. It was believed the Islamic terrorists holding the Algerians were on the run and it was hoped that the French would find and free them. That has not happened and now the Islamic terrorists holding one of the Algerians feel secure enough to resume demanding ransom. The government does not want to pay ransom, so as not to encourage more such attacks.

April 11, 2014: More violence broke out down south in the oasis town of Ghardaia leaving two policemen and about ten civilians injured . Over the last four months the government has gradually sent more than 10,000 additional police to deal with the persistent unrest. In Ghardaia the violence between Arab and Berber residents is all about water rights, jobs, land, ethnicity and religion. Arabs also accuse the 800,000 Berbers in the south of supporting al Qaeda. The unrest has been going on since late December. Over a hundred people have been arrested and there have been over 400 casualties (including at least 13 dead). Over a hundred building has been burned down along with dozens of vehicles. Thousands have fled the city and many businesses stay closed for days or weeks at a time. The police, who are largely Arab, are accused of being biased against the Berbers. The ethnic tensions in this area, 600 kilometers south of the capital, have been growing since 2008 and there was another outbreak of violence in October 2013 that was put down. As bad as the ethnic tensions have been there are also disagreements over religion. The Arabs belong to the Maliki school of Islam while the Berbers are largely from the smaller Ibadi sect. About 30 percent of Algerians are Berber, but the percentage is higher in the south. Ghardaia is an ancient Berber city of 90,000 that contains many Ibadi shrines. The province Ghardaia is in is on the edge of the Sahara Desert and contains only 200,000 people.  Arabs got the unrest started by desecrating some of these shrines. This led to violent Berber reprisals, especially when images of the damage appeared on the Internet. The government is concerned for several reasons. For one thing there are oil fields are nearby. Worse, the sustained unrest among the Berbers could be the first breeze in an uprising that could engulf the entire country.  The government has seen this ill wind coming for some time. The tensions in Ghardaia continue despite strenuous government efforts to deal with it and more violence is expected, especially before the presidential election on April 17th. Berbers are found throughout North Africa, west of Egypt and down to the semi-desert Sahel (where the closely related Tuareg tribes live). The six million Berbers of Algeria are considered the most abused in the region.

Just across the border in Tunisia a roadside bomb wounded a farmer driving by on a tractor. The tractor was being escorted by an army armored vehicle which was apparently the target. Although twenty Tunisian soldiers and police were killed in 2013 while trying to clear Islamic terrorists out of this border area, things have been a lot quieter so far this year. But that changed today because in addition to the roadside bomb Tunisian warplanes found and bombed an Islamic terrorist camp in the same area where the roadside bombing occurred. Troops later reached the bombed site but found no bodies.

April 10, 2014: Just across the border in Tunisia a roadside bomb went off near an army patrol but caused no injuries.

April 8, 2014: In the south ( Ghardaia) more unrest between Berbers and Arabs left 35 people injured, including 17 policemen.

April 6, 2014: Some 320 kilometers east of the capital (Jijel) police raided an Islamic terrorist hideout and killed a female member of a local terrorist cell. Police seized several weapons, computers and other evidence.